Rails Dependency Management

Rails has two methods of adding external libraries to a project, rubygems and plugins. There are also different ways to manage these external libraries. Here are some conventions I've picked up over the years for managing dependencies in development and deployment as painless and maintainable as possible.

(numbers from a calculation from elsewhere)
+++
Computed conformers (isolated molecules, atoms numbered as in the SMILES, hydrogens last, ±0.004 eV)

CCc1ccccc1/C(C)=N/c1cnnnc1

{"conformer": "1", "shape": "C1-C2-C3-C4 84°; C7-C8-C9-C10 35°; C9-N11-C12-C13 107°", "delta_e_ev": 0.000}
{"conformer": "2", "shape": "C1-C2-C3-C4 108°; C7-C8-C9-C10 132°; C9-N11-C12-C13 -102°", "delta_e_ev": 0.041}
{"conformer": "3", "shape": "C1-C2-C3-C4 -13°; C7-C8-C9-C10 34°; C9-N11-C12-C13 104°", "delta_e_ev": 0.051}
{"conformer": "4", "shape": "C1-C2-C3-C4 -18°; C7-C8-C9-C10 -128°; C9-N11-C12-C13 103°", "delta_e_ev": 0.079}

CCc1ccccc1/C(C)=N\c1cnnnc1

{"conformer": "1", "shape": "C1-C2-C3-C4 55°; C7-C8-C9-C10 64°; C9-N11-C12-C13 54°", "delta_e_ev": 0.000}
{"conformer": "2", "shape": "C1-C2-C3-C4 -66°; C7-C8-C9-C10 67°; C9-N11-C12-C13 -125°", "delta_e_ev": 0.004}
{"conformer": "3", "shape": "C1-C2-C3-C4 70°; C7-C8-C9-C10 -105°; C9-N11-C12-C13 -119°", "delta_e_ev": 0.015}
{"conformer": "4", "shape": "C1-C2-C3-C4 113°; C7-C8-C9-C10 122°; C9-N11-C12-C13 129°", "delta_e_ev": 0.059}

C#CC/C(=C/C1CC1)C1CC1

{"conformer": "1", "shape": "C2-C3-C4-C5 -120°; C4-C5-C6-C7 -154°; C3-C4-C9-C10 64°", "delta_e_ev": 0.000}
{"conformer": "2", "shape": "C2-C3-C4-C5 106°; C4-C5-C6-C7 -153°; C3-C4-C9-C10 65°", "delta_e_ev": 0.037}
{"conformer": "3", "shape": "C2-C3-C4-C5 121°; C4-C5-C6-C7 117°; C3-C4-C9-C10 -68°", "delta_e_ev": 0.078}

Brc1cc(Oc2ccccc2)n[nH]1

{"conformer": "1", "shape": "C3-C4-O5-C6 -169°; C4-O5-C6-C7 51°", "delta_e_ev": 0.000}
{"conformer": "2", "shape": "C3-C4-O5-C6 -1°; C4-O5-C6-C7 93°", "delta_e_ev": 0.021}

COc1ccc(C[C@@H](OC(C)=O)C2CCC2)cc1

{"conformer": "1", "shape": "C1-O2-C3-C4 -179°; C5-C6-C7-C8 -69°; C6-C7-C8-O9 170°; C7-C8-O9-C10 -82°; C8-O9-C10-C11 179°", "delta_e_ev": 0.000}
{"conformer": "2", "shape": "C1-O2-C3-C4 0°; C5-C6-C7-C8 -71°; C6-C7-C8-O9 177°; C7-C8-O9-C10 -84°; C8-O9-C10-C11 178°", "delta_e_ev": 0.001}
{"conformer": "3", "shape": "C1-O2-C3-C4 180°; C5-C6-C7-C8 83°; C6-C7-C8-O9 64°; C7-C8-O9-C10 -133°; C8-O9-C10-C11 174°", "delta_e_ev": 0.007}
{"conformer": "4", "shape": "C1-O2-C3-C4 180°; C5-C6-C7-C8 -132°; C6-C7-C8-O9 58°; C7-C8-O9-C10 -123°; C8-O9-C10-C11 176°", "delta_e_ev": 0.025}
{"conformer": "5", "shape": "C1-O2-C3-C4 -1°; C5-C6-C7-C8 -97°; C6-C7-C8-O9 64°; C7-C8-O9-C10 -122°; C8-O9-C10-C11 174°", "delta_e_ev": 0.031}

Cc1ccc(C(=O)CCC(=O)CF)cc1

{"conformer": "1", "shape": "C4-C5-C6-O7 2°; C5-C6-C8-C9 178°; C6-C8-C9-C10 65°; C8-C9-C10-O11 30°; C9-C10-C12-F13 -20°", "delta_e_ev": 0.000}
{"conformer": "2", "shape": "C4-C5-C6-O7 179°; C5-C6-C8-C9 179°; C6-C8-C9-C10 -66°; C8-C9-C10-O11 -25°; C9-C10-C12-F13 17°", "delta_e_ev": 0.000}
{"conformer": "3", "shape": "C4-C5-C6-O7 -1°; C5-C6-C8-C9 -180°; C6-C8-C9-C10 -65°; C8-C9-C10-O11 -41°; C9-C10-C12-F13 174°", "delta_e_ev": 0.047}
{"conformer": "4", "shape": "C4-C5-C6-O7 0°; C5-C6-C8-C9 179°; C6-C8-C9-C10 -180°; C8-C9-C10-O11 0°; C9-C10-C12-F13 0°", "delta_e_ev": 0.050}

* * *

Calculated positions (Å), relaxed molecules. Atoms in the order of the SMILES, hydrogens last

25
C9H14S2
C -1.559 -2.222 -0.078
C -0.346 -1.719 -0.304
C 0.030 -0.300 -0.039
S 0.428 0.570 -1.598
C -1.120 0.494 -2.405
C -1.570 1.507 -3.152
S -2.967 1.304 -4.199
C 1.254 -0.191 0.848
C 1.660 1.198 1.389
C 2.015 0.517 2.730
C 1.123 -0.673 2.311
H -2.354 -1.604 0.321
H -1.787 -3.258 -0.280
H 0.438 -2.347 -0.715
H -0.804 0.228 0.430
H -1.665 -0.441 -2.336
H -1.034 2.444 -3.209
H -3.452 2.541 -4.053
H 2.106 -0.676 0.364
H 0.781 1.837 1.488
H 2.438 1.745 0.863
+++


I prefer using gems over plugins whenever possible because they are easily shared between different applications, and are versioned. Multiple versions of the same gem can be installed on the same box, and it's up to the application to specify which version it wants to use. This is great if you have older apps that aren't ready to go up to a newer version living in the same environment as apps who are already using a newer version of the same library.

Gem Bundler

In addition to installing gem dependencies on production boxen by hand, there's an interesting new kid on the block called Bundler. The idea is you declare what gems and versions belong with a Rails application in a Gemfile which is used by the 'gem bundle' command to freeze those gems into vendor/gems. To 'freeze' a library in Rails-speak is to copy that library into the vendor directory; It offers the same tradeoffs as static-linking and dynamic-linking.

I use a combination of Bundler and Rail's builtin 'config.gem' on Heroku. For every gem that is already available on the hosts, I use 'config.gem' and use the existing shared gem to avoid wasting space with freezing gems. For gems that are not available on the box, I have a Gemfile that Bundler uses to freeze gems on every deploy. I get the benefit of static-linking for gems aren't available on the local host, but also get the benefit saving space with dynamic-linking.


Originally I thought of gems as general purpose ruby libraries, and 'plugins' as ruby libraries that are only useful within a Rails application. That distinction isn't very useful practically. Even if a shared library is only useful within a Rails app, I still prefer to use a gem because gems are versioned and have tools to maintain and manipulate them. Luckily many Rails plugins usually offer themselves as both a tradition plugin that gets frozen in vendor/plugins, or as a gem dependency.

One plugin nasty plugin habit I had to get rid of was the urge to 'script/generate plugin' whenever I wasn't sure where to put a certain chunk of modular code. Before you do this, remember that plugins are supposed to be resuable in any Rails app. If your plugin can't be decoupled from your Rails project and dropped into a fresh one, then it probably belongs in 'lib' and not 'vendor/plugins'.

Avoid Dependencies

Unrelated to the page above, a table of results:
~~~
Reaction thermochemistry, calculated (gas phase, 298.15 K, machine-learned potential, ±0.6 kcal/mol)

reaction	type	ΔH (kcal/mol)
c1nc2c(s1)SCCC2 + nitric acid, O[N+](=O)[O-] ⇌ O=[N+]([O-])c1nc2c(s1)SCCC2 + water, O	nitration of the aromatic ring with nitric acid	-24.8
c1nc2c(s1)SCCC2 + chlorine, ClCl ⇌ Clc1nc2c(s1)SCCC2 + hydrogen chloride, Cl	chlorination of the aromatic ring	-27.0
c1nc2c(s1)SCCC2 + chlorine, ClCl ⇌ ClC1CSc2scnc2C1 + hydrogen chloride, Cl	chlorination of a saturated carbon	-30.4
c1nc2c(s1)SCCC2 + hydrogen peroxide, OO ⇌ O=S1CCCc2ncsc21 + water, O	oxidation of the sulfur atom with hydrogen peroxide	-49.4
c1nc2c(s1)SCCC2 + chlorine, ClCl ⇌ ClC1CCc2ncsc2S1 + hydrogen chloride, Cl	chlorination of a saturated carbon	-28.6
~~~

Probably the most important lesson I've learned is to not get too trigger happy with adding new external libraries. There are a lot of good libraries out there, but plenty of bad ones too. Before you marry yourself to a particular library, research it thoroughly; Is it actively maintained? Are there lots of complaints about it in the blogosphere? Are there tests? Does the code look well written? Is there documentation?

Pasted in at this point: a data listing
<<<
## Vibrations (calculated, isolated molecules, harmonic)

### CC(=O)[C@]12CC[C@H](O)[C@@H]1CCN2, C9H15NO2

Frequencies (harmonic, cm-1): 67, 114, 133, 139, 155, 211, 239, 277, 305, 368, 420, 504, 527, 537, 551, 631, 657, 665, 708, 730, 795, 822, 841, 884, 920, 928, 960, 979, 991, 1012, 1038, 1050, 1060, 1117, 1148, 1159, 1187, 1203, 1221, 1233, 1257, 1261, 1279, 1305, 1320, 1330, 1342, 1350, 1364, 1396, 1407, 1446, 1462, 1475, 1489, 1489, 1504, 1504, 1521, 1751, 2974, 3039, 3055, 3057, 3067, 3078, 3084, 3096, 3109, 3121, 3130, 3132, 3165, 3507, 3705
Zero-point energy: 622.4 kJ/mol
Entropy at 298.15 K (vibrations below 60 cm^-1 counted as 60): 428.0 J/(mol K)
Rotational constants (GHz): 1.262, 0.970, 0.841

### CC(=O)[C@]12CC[C@@H](O)[C@H]1CCN2, C9H15NO2

Frequencies (harmonic, cm-1): 68, 84, 145, 153, 167, 191, 278, 280, 356, 370, 390, 442, 522, 557, 588, 651, 658, 672, 700, 765, 836, 854, 881, 899, 928, 945, 963, 981, 998, 1014, 1042, 1054, 1087, 1094, 1109, 1146, 1181, 1193, 1206, 1226, 1249, 1258, 1287, 1314, 1320, 1324, 1334, 1341, 1362, 1372, 1393, 1450, 1472, 1478, 1486, 1489, 1497, 1503, 1534, 1759, 3024, 3039, 3045, 3063, 3074, 3080, 3090, 3101, 3108, 3118, 3123, 3129, 3158, 3511, 3624
Zero-point energy: 623.1 kJ/mol
Entropy at 298.15 K (vibrations below 60 cm^-1 counted as 60): 427.3 J/(mol K)
Rotational constants (GHz): 1.415, 0.927, 0.737

### CC(=O)[C@]12CC[C@H](P(C)C)[C@H]([N+](=O)[O-])[C@@H]1CCCCN2, C14H25N2O3P

Frequencies (harmonic, cm-1): 43, 51, 57, 72, 101, 119, 139, 151, 167, 178, 186, 192, 211, 215, 245, 255, 262, 271, 296, 304, 315, 330, 356, 370, 382, 407, 434, 460, 494, 525, 551, 577, 598, 619, 648, 681, 716, 727, 752, 767, 793, 820, 827, 835, 866, 884, 893, 911, 924, 930, 958, 964, 969, 976, 995, 1010, 1030, 1050, 1071, 1089, 1120, 1124, 1138, 1148, 1172, 1183, 1196, 1228, 1241, 1248, 1269, 1292, 1302, 1312, 1321, 1327, 1334, 1338, 1347, 1363, 1375, 1382, 1385, 1391, 1399, 1403, 1410, 1412, 1416, 1460, 1467, 1475, 1483, 1484, 1487, 1488, 1490, 1496, 1501, 1505, 1514, 1521, 1605, 1759, 2978, 2987, 3002, 3023, 3024, 3027, 3034, 3040, 3044, 3048, 3054, 3065, 3076, 3079, 3104, 3108, 3110, 3114, 3117, 3118, 3121, 3121, 3138, 3161, 3523
Zero-point energy: 1020.1 kJ/mol
Entropy at 298.15 K (vibrations below 60 cm^-1 counted as 60): 610.4 J/(mol K)
Rotational constants (GHz): 0.588, 0.235, 0.221

### CC(=O)[C@]12CC[C@H](P(C)C)[C@@H]([N+](=O)[O-])[C@H]1CCCCN2, C14H25N2O3P

Frequencies (harmonic, cm-1): 26, 35, 57, 74, 80, 107, 122, 135, 155, 160, 179, 195, 216, 224, 237, 261, 264, 273, 287, 298, 312, 336, 353, 356, 403, 414, 423, 478, 495, 502, 526, 570, 595, 628, 665, 690, 708, 724, 734, 762, 783, 825, 836, 837, 862, 874, 886, 902, 923, 927, 941, 962, 971, 984, 990, 992, 1020, 1050, 1056, 1095, 1105, 1118, 1126, 1150, 1165, 1171, 1192, 1210, 1233, 1251, 1262, 1281, 1303, 1304, 1320, 1324, 1335, 1337, 1350, 1367, 1376, 1381, 1386, 1393, 1395, 1403, 1406, 1407, 1420, 1460, 1468, 1473, 1475, 1475, 1482, 1488, 1492, 1495, 1498, 1501, 1504, 1510, 1603, 1751, 3009, 3010, 3022, 3025, 3030, 3035, 3042, 3045, 3049, 3057, 3065, 3073, 3080, 3085, 3091, 3097, 3103, 3112, 3117, 3118, 3118, 3136, 3145, 3162, 3558
Zero-point energy: 1018.6 kJ/mol
Entropy at 298.15 K (vibrations below 60 cm^-1 counted as 60): 617.8 J/(mol K)
Rotational constants (GHz): 0.479, 0.248, 0.204

### CC(=O)[C@]12CC[C@H](SCS)[C@]1(O)C[C@H](NN)C2, C11H20N2O2S2
>>>
(end of the data)

and most importantly of all...

Do I actually need this functionality?

I've been burned plenty of times for installing something new and shiny and then ditching it later because it was much more than I needed. Just like it's more elegant to write less code, more concisely; The same principle applies when introducing new dependencies to your application.